Over the last few weeks my Facebook timeline has been littered with adverts from web design companies (the sweet irony!) promoting bargain priced websites priced at £49 for a lifetime website or adverts with imagery that suggests a freelance web designer designs your website from within a cardboard box with a 1930’s telephone.
As a professional freelance web designer, I would like to dispel this kind of approach.
£49 Doesn’t Cut It
Firstly, the £49 lifetime websites are a one-pager based on a template with the bare basic amount of human involvement. Not only will your website look like all the other websites produced like this, but it also won’t be unique to you and your business. When your business grows and you need additional pages, this will blow the £49 out the water, and you’ll be locked into paying hundreds of pounds for your website (and you cannot transfer it away).
Freelancers Use Modern Computers and Software!
Secondly, any freelance web designer worth his or her salt has a wide range of tools to ensure your website is designed professionally and is as individual as you. And just to clarify, we don’t work on a 1990’s clapped out PC or laptop. Quite the opposite to be clear. We use technology to enhance what we do. As an example, myself, I use a range of products to help with my productivity, such as Microsoft365 for collaboration and telephony services, meaning I can support my clients no matter where I am – either at home in my office, or away from it. I also use tools to build your website in such a way that you can easily maintain the content yourself. And yes, whilst I do charge a monthly hosting fee, this covers the cost of licenses, hosting, and to maintain your website ensuring WordPress and your plugins are kept up to date to ensure your website is not vulnerable to attack.
Website Production Line
I appreciate that these companies need to get their services out there, they are a business as well. But just remember, you’re dealing with a website production line. Their aim is to turn around as many websites as possible as quickly as possible. This approach leaves very little room for creativity, both by the “designer” but more importantly for you, the client.
Your Website, Your Business, Your Reputation
Never forget, your website is your digital space to showcase your business, your services, and to entrust the visitor to use your services. If it’s not bespoke and hasn’t been designed from the ground up with your business in mind, it will never truly reflect the uniqueness of your business, or your ethos. A bargain basement price of £49 might seem appealing when you start out, but as you grow, you will soon become locked in to either a one-page design, higher costs for expansion, or your website being run by a corporate machine with no interest in your business’ own ethos.
Ongoing, Personal, Professional Support
Pasted in at this point: simulation data
<<<
Relaxed crystal structures (calculated, ±0.05 eV per atom)

### CsRu2C8Cl2O8
Space group P4_2/n (No. 86), 84 atoms in the conventional cell
Cell: a = 12.829 Å, c = 9.230 Å
Cs ×4; neighbours 6 O at 3.05–4.06 Å, 4 Cl at 3.35–3.54 Å
Ru ×8; neighbours 4 O at 2.01–2.04 Å, 1 Ru at 2.30 Å, 1 Cl at 2.50 Å
C ×8; neighbours 2 O at 1.25–1.28 Å, 1 C at 1.44 Å
C ×8; neighbours 2 O at 1.26–1.27 Å, 1 C at 1.44 Å
C ×8; neighbours 2 C at 1.21–1.44 Å
C ×8; neighbours 2 C at 1.21–1.44 Å
Cl ×8; neighbours 1 Ru at 2.50 Å, 2 Cs at 3.35–3.54 Å
O ×8; neighbours 1 C at 1.25 Å, 1 Ru at 2.04 Å
O ×8; neighbours 1 C at 1.28 Å, 1 Ru at 2.02 Å, 2 Cs at 3.05–4.06 Å
O ×8; neighbours 1 C at 1.26 Å, 1 Ru at 2.04 Å
O ×8; neighbours 1 C at 1.27 Å, 1 Ru at 2.01 Å, 1 Cs at 3.58 Å
Volume 379.8 Å³ per formula unit, formation energy -13.45 eV per formula unit

### CsC6SbCl5
Space group Pmmn (No. 59), 26 atoms in the conventional cell
Cell: a = 7.072 Å, b = 7.146 Å, c = 12.521 Å
Cs ×2; neighbours 12 Cl at 3.54–3.58 Å
Sb ×2; neighbours 1 C at 2.10 Å, 5 Cl at 2.39–2.44 Å
C ×2; neighbours 2 C at 1.38 Å, 1 Sb at 2.10 Å
C ×4; neighbours 2 C at 1.33–1.38 Å
C ×4; neighbours 2 C at 1.33 Å
C ×2; neighbours 2 C at 1.34 Å
Cl ×2; neighbours 1 Sb at 2.44 Å, 4 Cs at 3.54–3.58 Å
Cl ×8; neighbours 1 Sb at 2.39 Å, 2 Cs at 3.56 Å
Volume 316.4 Å³ per formula unit, formation energy 2.25 eV per formula unit

### Cs4Sc6CCl13
Space group I4_1/amd (No. 141), 96 atoms in the conventional cell
Cell: a = 15.128 Å, c = 10.242 Å
Cs ×16; neighbours 10 Cl at 3.37–3.73 Å
Sc ×16; neighbours 1 C at 2.23 Å, 5 Cl at 2.57–2.78 Å
Sc ×8; neighbours 1 C at 2.23 Å, 5 Cl at 2.58–2.89 Å
C ×4; neighbours 6 Sc at 2.23 Å
Cl ×16; neighbours 2 Sc at 2.58–2.60 Å, 4 Cs at 3.50–3.54 Å
Cl ×16; neighbours 2 Sc at 2.57 Å, 3 Cs at 3.68–3.73 Å
Cl ×16; neighbours 3 Sc at 2.58–2.78 Å, 2 Cs at 3.49 Å
Cl ×4; neighbours 2 Sc at 2.89 Å, 4 Cs at 3.37 Å
Volume 586.0 Å³ per formula unit, formation energy -52.24 eV per formula unit

### CuH2CN2Cl
Space group Pna2_1 (No. 33), 84 atoms in the conventional cell
Cell: a = 17.563 Å, b = 3.639 Å, c = 15.968 Å
Cu ×4; neighbours 1 N at 2.01 Å, 3 Cl at 2.30–2.47 Å
Cu ×4; neighbours 1 N at 1.98 Å, 2 Cl at 2.26–2.31 Å
Cu ×4; neighbours 1 N at 2.03 Å, 3 Cl at 2.29–2.49 Å
H ×4; neighbours 1 N at 1.01 Å
H ×4; neighbours 1 N at 1.01 Å
H ×4; neighbours 1 N at 1.01 Å
H ×4; neighbours 1 N at 1.01 Å
H ×4; neighbours 1 N at 1.01 Å
H ×4; neighbours 1 N at 1.01 Å
C ×4; neighbours 3 N at 1.33–1.35 Å
C ×4; neighbours 3 N at 1.32–1.35 Å
C ×4; neighbours 3 N at 1.32–1.35 Å
N ×4; neighbours 2 C at 1.35 Å, 1 Cu at 2.01 Å
N ×4; neighbours 2 H at 1.01 Å, 1 C at 1.32 Å
N ×4; neighbours 2 C at 1.35 Å, 1 Cu at 2.03 Å
N ×4; neighbours 2 H at 1.01 Å, 1 C at 1.33 Å
N ×4; neighbours 2 C at 1.35 Å, 1 Cu at 1.98 Å
N ×4; neighbours 2 H at 1.01 Å, 1 C at 1.32 Å
Cl ×4; neighbours 3 Cu at 2.30–2.49 Å
Cl ×4; neighbours 2 Cu at 2.26–2.29 Å
Cl ×4; neighbours 3 Cu at 2.31–2.47 Å
Volume 85.0 Å³ per formula unit, formation energy -2.22 eV per formula unit

### CuH2CN2Cl
Space group P1 (No. 1), 28 atoms in the conventional cell
Cell: a = 3.577 Å, b = 8.669 Å, c = 12.490 Å, α = 94.53 °, β = 95.47 °, γ = 101.82 °
Cu ×1; neighbours 1 C at 1.86 Å, 3 Cl at 2.35–2.54 Å
Cu ×1; neighbours 1 C at 1.87 Å, 3 Cl at 2.34–2.46 Å
Cu ×1; neighbours 1 C at 1.86 Å, 3 Cl at 2.36–2.50 Å
Cu ×1; neighbours 1 C at 1.87 Å, 3 Cl at 2.33–2.47 Å
H ×1; neighbours 1 N at 1.02 Å
H ×1; neighbours 1 N at 1.02 Å
H ×1; neighbours 1 N at 1.02 Å
H ×1; neighbours 1 N at 1.02 Å
>>>
The one thing a good freelance web designer or small design agency will do is tailor the level of support you’ll need to make your website a success. Never trust a web designer who will design your website and then hand the files over to you and tell you to go host it. A good web designer will continue to offer you support as your business grows. Thinking about companies that offer websites at, let’s say, £49 for a lifetime – do you think you’re going to get the level of support you will need not just at the start, but as your business needs grow? I think the answer is a resounding “no”. So, when you factor in the cost of the hosting each month with an independent or freelance web designer, remember, the fee looks after both you and your website.
I hope that this blog post hasn’t come across as a rant! I do hope, though, it has come across as passionate about giving a client the best possible service. I not only get immense satisfaction from producing a website that my client will truly love, but I enjoy seeing their business grow, and helping them grow their website to walk in step with this. And when it comes to supporting my clients, new and current, I will always give the best advice I can to help the realise their dreams, their goals, and to promote their business in as a unique way as possible. That’s not something you’ll get from a £49 website – nor for that matter, someone designing a website on a 1990’s laptop, in a cardboard box, with a 1930’s telephone!!
Get in touch with me if I can help you design, build and launch your new business website.